Copy the lines further down exactly.

Crystal structures (computed, from a machine-learned potential, ±3 kJ/mol per atom)

CaSn2P2O9
Space group P2_12_12_1 (No. 19), 56 atoms in the conventional cell
Cell: a = 6.402 Å, b = 9.254 Å, c = 15.715 Å
Ca ×4 at 0.6903 0.3253 0.7711; neighbours 6 O at 2.24–2.64 Å
Sn ×4 at 0.6935 0.6524 0.8801; neighbours 6 O at 1.93–2.23 Å
Sn ×4 at 0.4526 0.3439 0.9804; neighbours 3 O at 2.03–2.16 Å
P ×4 at 0.1996 0.6606 0.9322; neighbours 4 O at 1.50–1.56 Å
P ×4 at 0.7751 0.7185 0.7110; neighbours 4 O at 1.49–1.58 Å
O ×4 at 0.1101 0.7591 0.3601; neighbours 1 P at 1.55 Å, 1 Sn at 2.16 Å, 1 Ca at 2.50 Å
O ×4 at 0.9945 0.7492 0.6857; neighbours 1 P at 1.49 Å, 1 Ca at 2.24 Å
O ×4 at 0.2695 0.4862 0.4711; neighbours 1 P at 1.50 Å, 1 Sn at 2.13 Å
O ×4 at 0.6585 0.4488 0.9038; neighbours 2 Sn at 1.93–2.03 Å, 1 Ca at 2.39 Å
O ×4 at 0.7400 0.5654 0.7492; neighbours 1 P at 1.56 Å, 1 Sn at 2.23 Å, 1 Ca at 2.27 Å
O ×4 at 0.4957 0.3298 0.3762; neighbours 1 P at 1.53 Å, 1 Sn at 2.00 Å
O ×4 at 0.6232 0.1984 0.6322; neighbours 1 P at 1.56 Å, 1 Sn at 2.08 Å, 1 Ca at 2.52 Å
O ×4 at 0.6886 0.7212 0.0006; neighbours 1 P at 1.52 Å, 1 Sn at 2.00 Å
O ×4 at 0.3055 0.3131 0.7116; neighbours 1 P at 1.58 Å, 1 Sn at 2.07 Å, 1 Ca at 2.64 Å
Volume 232.8 Å³ per formula unit, formation energy -3255 kJ/mol

CaSn3P4O14
Space group P2_1 (No. 4), 44 atoms in the conventional cell
Cell: a = 9.204 Å, b = 7.850 Å, c = 10.188 Å, β = 110.50 °
Ca ×2 at 0.5438 0.1034 0.7810; neighbours 7 O at 2.22–2.93 Å
Sn ×2 at 0.7834 0.0478 0.2376; neighbours 3 O at 2.12–2.16 Å
Sn ×2 at 0.1816 0.9709 0.2788; neighbours 4 O at 2.09–2.67 Å
Sn ×2 at 0.1354 0.9988 0.7659; neighbours 3 O at 2.11–2.21 Å
P ×2 at 0.4130 0.9484 0.0576; neighbours 4 O at 1.51–1.59 Å
P ×2 at 0.5858 0.0407 0.4533; neighbours 4 O at 1.49–1.64 Å
P ×2 at 0.2348 0.2469 0.0479; neighbours 4 O at 1.48–1.63 Å
P ×2 at 0.7854 0.7470 0.4553; neighbours 4 O at 1.50–1.59 Å
O ×2 at 0.2760 0.4279 0.0837; neighbours 1 P at 1.48 Å, 1 Ca at 2.22 Å
O ×2 at 0.7268 0.5975 0.3518; neighbours 1 P at 1.54 Å, 1 Sn at 2.17 Å, 1 Ca at 2.38 Å
O ×2 at 0.6218 0.4484 0.1015; neighbours 1 P at 1.54 Å, 1 Sn at 2.21 Å, 1 Ca at 2.55 Å
O ×2 at 0.3665 0.5846 0.3952; neighbours 1 P at 1.49 Å, 1 Ca at 2.23 Å
O ×2 at 0.3017 0.8381 0.0983; neighbours 1 P at 1.51 Å, 1 Ca at 2.39 Å, 1 Sn at 2.67 Å
O ×2 at 0.6751 0.1388 0.3765; neighbours 1 P at 1.53 Å, 1 Sn at 2.12 Å
O ×2 at 0.3980 0.1426 0.0945; neighbours 2 P at 1.59–1.63 Å
O ×2 at 0.6274 0.8399 0.4416; neighbours 2 P at 1.59–1.64 Å, 1 Ca at 2.93 Å
O ×2 at 0.5871 0.5459 0.6247; neighbours 1 P at 1.51 Å, 1 Sn at 2.09 Å
O ×2 at 0.4219 0.3946 0.8583; neighbours 1 P at 1.52 Å, 1 Sn at 2.16 Å, 1 Ca at 2.78 Å
O ×2 at 0.8700 0.6884 0.6020; neighbours 1 P at 1.50 Å, 1 Sn at 2.24 Å
O ×2 at 0.1602 0.2209 0.8885; neighbours 1 P at 1.54 Å, 1 Sn at 2.11 Å
O ×2 at 0.1187 0.3670 0.5992; neighbours 1 P at 1.52 Å, 1 Sn at 2.13 Å
O ×2 at 0.8600 0.6615 0.8759; neighbours 1 P at 1.51 Å, 1 Sn at 2.11 Å
Volume 344.8 Å³ per formula unit, formation energy -5017 kJ/mol

CaSnP2O7
Space group P2_1/c (No. 14), 44 atoms in the conventional cell
Cell: a = 7.166 Å, b = 10.066 Å, c = 8.994 Å, β = 109.36 °
Ca ×4 at 0.8527 0.9819 0.7694; neighbours 6 O at 2.28–2.48 Å
Sn ×4 at 0.3021 0.1417 0.8730; neighbours 5 O at 2.14–2.70 Å
P ×4 at 0.4275 0.7405 0.2785; neighbours 4 O at 1.50–1.59 Å
P ×4 at 0.9594 0.2152 0.4794; neighbours 4 O at 1.50–1.61 Å
O ×4 at 0.7608 0.1700 0.3417; neighbours 2 P at 1.59–1.61 Å

Crystal structures (computed, from a machine-learned potential, ±3 kJ/mol per atom)

CaSn2P2O9
Space group P2_12_12_1 (No. 19), 56 atoms in the conventional cell
Cell: a = 6.402 Å, b = 9.254 Å, c = 15.715 Å
Ca ×4 at 0.6903 0.3253 0.7711; neighbours 6 O at 2.24–2.64 Å
Sn ×4 at 0.6935 0.6524 0.8801; neighbours 6 O at 1.93–2.23 Å
Sn ×4 at 0.4526 0.3439 0.9804; neighbours 3 O at 2.03–2.16 Å
P ×4 at 0.1996 0.6606 0.9322; neighbours 4 O at 1.50–1.56 Å
P ×4 at 0.7751 0.7185 0.7110; neighbours 4 O at 1.49–1.58 Å
O ×4 at 0.1101 0.7591 0.3601; neighbours 1 P at 1.55 Å, 1 Sn at 2.16 Å, 1 Ca at 2.50 Å
O ×4 at 0.9945 0.7492 0.6857; neighbours 1 P at 1.49 Å, 1 Ca at 2.24 Å
O ×4 at 0.2695 0.4862 0.4711; neighbours 1 P at 1.50 Å, 1 Sn at 2.13 Å
O ×4 at 0.6585 0.4488 0.9038; neighbours 2 Sn at 1.93–2.03 Å, 1 Ca at 2.39 Å
O ×4 at 0.7400 0.5654 0.7492; neighbours 1 P at 1.56 Å, 1 Sn at 2.23 Å, 1 Ca at 2.27 Å
O ×4 at 0.4957 0.3298 0.3762; neighbours 1 P at 1.53 Å, 1 Sn at 2.00 Å
O ×4 at 0.6232 0.1984 0.6322; neighbours 1 P at 1.56 Å, 1 Sn at 2.08 Å, 1 Ca at 2.52 Å
O ×4 at 0.6886 0.7212 0.0006; neighbours 1 P at 1.52 Å, 1 Sn at 2.00 Å
O ×4 at 0.3055 0.3131 0.7116; neighbours 1 P at 1.58 Å, 1 Sn at 2.07 Å, 1 Ca at 2.64 Å
Volume 232.8 Å³ per formula unit, formation energy -3255 kJ/mol

CaSn3P4O14
Space group P2_1 (No. 4), 44 atoms in the conventional cell
Cell: a = 9.204 Å, b = 7.850 Å, c = 10.188 Å, β = 110.50 °
Ca ×2 at 0.5438 0.1034 0.7810; neighbours 7 O at 2.22–2.93 Å
Sn ×2 at 0.7834 0.0478 0.2376; neighbours 3 O at 2.12–2.16 Å
Sn ×2 at 0.1816 0.9709 0.2788; neighbours 4 O at 2.09–2.67 Å
Sn ×2 at 0.1354 0.9988 0.7659; neighbours 3 O at 2.11–2.21 Å
P ×2 at 0.4130 0.9484 0.0576; neighbours 4 O at 1.51–1.59 Å
P ×2 at 0.5858 0.0407 0.4533; neighbours 4 O at 1.49–1.64 Å
P ×2 at 0.2348 0.2469 0.0479; neighbours 4 O at 1.48–1.63 Å
P ×2 at 0.7854 0.7470 0.4553; neighbours 4 O at 1.50–1.59 Å
O ×2 at 0.2760 0.4279 0.0837; neighbours 1 P at 1.48 Å, 1 Ca at 2.22 Å
O ×2 at 0.7268 0.5975 0.3518; neighbours 1 P at 1.54 Å, 1 Sn at 2.17 Å, 1 Ca at 2.38 Å
O ×2 at 0.6218 0.4484 0.1015; neighbours 1 P at 1.54 Å, 1 Sn at 2.21 Å, 1 Ca at 2.55 Å
O ×2 at 0.3665 0.5846 0.3952; neighbours 1 P at 1.49 Å, 1 Ca at 2.23 Å
O ×2 at 0.3017 0.8381 0.0983; neighbours 1 P at 1.51 Å, 1 Ca at 2.39 Å, 1 Sn at 2.67 Å
O ×2 at 0.6751 0.1388 0.3765; neighbours 1 P at 1.53 Å, 1 Sn at 2.12 Å
O ×2 at 0.3980 0.1426 0.0945; neighbours 2 P at 1.59–1.63 Å
O ×2 at 0.6274 0.8399 0.4416; neighbours 2 P at 1.59–1.64 Å, 1 Ca at 2.93 Å
O ×2 at 0.5871 0.5459 0.6247; neighbours 1 P at 1.51 Å, 1 Sn at 2.09 Å
O ×2 at 0.4219 0.3946 0.8583; neighbours 1 P at 1.52 Å, 1 Sn at 2.16 Å, 1 Ca at 2.78 Å
O ×2 at 0.8700 0.6884 0.6020; neighbours 1 P at 1.50 Å, 1 Sn at 2.24 Å
O ×2 at 0.1602 0.2209 0.8885; neighbours 1 P at 1.54 Å, 1 Sn at 2.11 Å
O ×2 at 0.1187 0.3670 0.5992; neighbours 1 P at 1.52 Å, 1 Sn at 2.13 Å
O ×2 at 0.8600 0.6615 0.8759; neighbours 1 P at 1.51 Å, 1 Sn at 2.11 Å
Volume 344.8 Å³ per formula unit, formation energy -5017 kJ/mol

CaSnP2O7
Space group P2_1/c (No. 14), 44 atoms in the conventional cell
Cell: a = 7.166 Å, b = 10.066 Å, c = 8.994 Å, β = 109.36 °
Ca ×4 at 0.8527 0.9819 0.7694; neighbours 6 O at 2.28–2.48 Å
Sn ×4 at 0.3021 0.1417 0.8730; neighbours 5 O at 2.14–2.70 Å
P ×4 at 0.4275 0.7405 0.2785; neighbours 4 O at 1.50–1.59 Å
P ×4 at 0.9594 0.2152 0.4794; neighbours 4 O at 1.50–1.61 Å
O ×4 at 0.7608 0.1700 0.3417; neighbours 2 P at 1.59–1.61 Å